Material.
~~~
**Bond dissociation enthalpies of N#CCC(=O)NCCc1ccccc1 (computed, gas phase, 298.15 K, ±0.03 eV)**

| bond | radicals formed | bond dissociation enthalpy (eV) |
| --- | --- | --- |
| C-C | [C]#N + [CH2]C(=O)NCCc1ccccc1 | 5.050 |
| C-H | N#CCC(=O)NCCc1cc[c]cc1 + hydrogen atom ([H]) | 4.904 |
| C-H | N#CCC(=O)NCCc1c[c]ccc1 + hydrogen atom ([H]) | 4.888 |
| C-H | N#CCC(=O)NCCc1[c]cccc1 + hydrogen atom ([H]) | 4.874 |
| N-H | N#CCC(=O)[N]CCc1ccccc1 + hydrogen atom ([H]) | 4.816 |
| C-C | [CH2]CNC(=O)CC#N + phenyl radical ([c]1ccccc1) | 4.531 |
| C-N | N#CC[C]=O + [NH]CCc1ccccc1 | 4.428 |
| C-N | N#CCC([NH])=O + [CH2]Cc1ccccc1 | 4.394 |
| C-H | N#CCC(=O)N[CH]Cc1ccccc1 + hydrogen atom ([H]) | 4.053 |
| C-H | N#C[CH]C(=O)NCCc1ccccc1 + hydrogen atom ([H]) | 3.980 |
| C-H | N#CCC(=O)NC[CH]c1ccccc1 + hydrogen atom ([H]) | 3.874 |
| C-C | [CH2]C#N + O=[C]NCCc1ccccc1 | 3.497 |
| C-C | [CH2]NC(=O)CC#N + benzyl radical ([CH2]c1ccccc1) | 3.157 |
~~~

Request.
Keep only the lines before this with "dissociation".

Reply.
**Bond dissociation enthalpies of N#CCC(=O)NCCc1ccccc1 (computed, gas phase, 298.15 K, ±0.03 eV)**
| bond | radicals formed | bond dissociation enthalpy (eV) |

Toray Group Sustainability Vision

Providing Innovative Technologies
and Advanced Materials to Help Address Global Issues

At the Toray Group, we consider sustainability to be the most important global issue of the 21st century. Today, climate change, water scarcity, and resource depletion are just some of the mounting environmental challenges facing the planet. With the global population expected to increase to some ten billion people by 2050 and aging demographics on the increase worldwide, an interlinked web of global issues are posing ever-graver problems.

Since Toray’s founding in 1926, we have always believed that materials can change lives, true to our fundamental corporate principle of contributing to society. At the Toray Group, we make it our mission to deliver innovative technologies and advanced materials that provide real solutions to the challenges the world faces with balancing development and sustainability.

We are convinced that Toray can continue to grow without negatively impacting global sustainability. By delivering on our corporate philosophy of “contributing to society through the creation of new value with innovative ideas, technologies and products,” we will do our utmost to address global issues, including the goals of the Paris Agreement and the United Nations Sustainable Development Goals (SDGs), while working closely with our business partners worldwide.

Progress against the Commitments for 2030

The Toray Group is striving to achieve the following quantitative targets.

      FY 2013 Actual
FY 2023 Actual8 FY 2030 Target8
Supply of Sustainability Innovation products1 562.4 billion yen 2.3-fold 4.5-fold
CO2 emissions avoided in value chain2 38 million tons 10.3-fold 25-fold
Water filtration throughput contribution by Toray’s water treatment membranes3 27.23 million tons/day 2.7-fold 3.5-fold
Greenhouse gas emissions in production activities4 Per unit of revenue6&7 across the Toray Group 356 tons/100 million yen 36% reduction9 50% or more reduction
Greenhouse gas emissions of Toray Group in Japan5&6 2.45 million tons 26% reduction9 40% or more reduction
Water usage in production activities Per unit of revenue7 across the Toray Group 14,693 tons/100 million yen 35% reduction9 50% or more reduction
  1. 1 (1) Products that accelerate measures to counter climate change; (2) products that facilitate sustainable, recycling-based use of resources and production; (3) products that help provide clean water and air and reduce environmental impact; and (4) products that help deliver better medical care and hygiene for people worldwide
  2. 2 Toray calculates the CO2 emissions reduced throughout the value chain of products in accordance with the chemical sector guidelines of the Japan Chemical Industry Association, the International Council of Chemical Associations (ICCA), and the World Business Council for Sustainable Development (WBCSD).
  3. 3 Water treated annually with Toray water treatment membranes. It is calculated by multiplying the amount of fresh water that the Toray membranes can produce per day, including reverse osmosis (RO), ultrafiltration (UF) and membrane separation bioreactors (MBR), by the number of membrane elements sold.
  4. 4 With the use of renewable energies and other zero emission power sources rising worldwide, the Toray Group aims to employ zero-emission power sources at a rate equivalent to or better than the targets in each country by fiscal 2030.
  5. 5 In Japan, Toray works to surpass the reduction target set for the industrial sector by the Japanese government (absolute emissions reduced by 38%) in its comprehensive plan (Cabinet decision on October 22, 2021) based on Japan’s Act on Promotion of Global Warming Countermeasures.
  6. 6 The calculation method has been changed to multiplying the degree of financial control Toray Industries has over the individual subsidiary, in accordance with the GHG protocol, the international standard.
  7. 7 FY2013 results are based on net sales (J-GAAP)
  8. 8 Each relative ratio is calculated in comparison to FY 2013.
  9. 9 The calculation of the figure for the baseline of FY 2013 includes data for companies that joined the Toray Group in FY 2014 or later.

Toray Group Sustainability Vision